Transition day a slam dunk for primary school pupils

More than 140 pupils from nine local primary schools attended this year’s P7 basketball festival held at Lochaber High School.

Teams and coaches from the afternoon sessions. Photograph: Iain Ferguson,

The event was organised by physical education (PE) and Active Schools staff with high school pupils helping to run the day.

For many P7s, this was their first visit to the high school. They were split into teams on arrival, giving them a chance to meet, mix and work with P7s from other schools in preparation for next year’s transition up into first year.

Pupils from the morning session with Active Schools representatives and high school staff and pupils.

Because of the large numbers involved, the festival was split into two sessions, morning and afternoon. Each team was managed on the day by a senior pupil, having prepared for the role as part of the sports leadership course run by PE teacher Mr Watson.

The team managers looked after their players, giving support, advice and feedback.

Some of the leadership group took on the extra responsibility of refereeing the games with thanks going to Max Walker, Josh Dykes and Josh Seymour.

-- numbers from a calculation --
____________
Crystal structures (calculated, from a machine-learned potential, ±0.05 eV/atom)

Na6Sc5Ta3Si6S6O48
Space group P1 (No. 1), 222 atoms in the conventional cell
Cell: a = 8.800 Å, b = 15.248 Å, c = 22.416 Å, α = 89.62 °, β = 89.53 °, γ = 89.87 °
Na: neighbours 5 to 8 O at 2.24–3.04 Å
Sc: neighbours 6 O at 1.91–2.32 Å
Ta: neighbours 6 O at 1.82–2.26 Å
Si: neighbours 4 O at 1.56–1.72 Å
S: neighbours 4 O at 1.43–1.52 Å
O: neighbours 0 to 1 Si at 1.56–1.72 Å, 0 to 1 Sc at 1.91–2.32 Å, 0 to 3 Na at 2.24–3.04 Å, 0 to 1 S at 1.43–1.52 Å, 0 to 1 Ta at 1.82–2.26 Å
Volume 1002.6 Å³ per formula unit, formation energy −2.671 eV/atom

KMg6B
Space group Amm2 (No. 38), 16 atoms in the conventional cell
Cell: a = 3.137 Å, b = 6.409 Å, c = 19.596 Å
K ×2 at 0.5000 0.5000 0.2818
Mg ×4 at 0.5000 0.2595 0.0981
Mg ×2 at 0.5000 0.0000 0.3458
Mg ×4 at 0.0000 0.7514 0.4586
Mg ×2 at 0.0000 0.0000 0.2086
B ×2 at 0.0000 0.5000 0.0507
Volume 197.0 Å³ per formula unit, formation energy 0.294 eV/atom

CdH9C4N6O9
Space group P2_1/c (No. 14), 116 atoms in the conventional cell
Cell: a = 10.704 Å, b = 9.338 Å, c = 11.162 Å, β = 108.87 °
Cd ×4 at 0.2239 0.8459 0.6766
H ×4 at 0.1115 0.1226 0.9990
H ×4 at 0.9012 0.1647 0.0438
H ×4 at 0.9931 0.3076 0.0496
H ×4 at 0.5969 0.6065 0.0208
H ×4 at 0.7077 0.3817 0.0545
H ×4 at 0.8111 0.5117 0.0585
H ×4 at 0.3624 0.0203 0.9304
H ×4 at 0.4571 0.1210 0.0535
H ×4 at 0.4233 0.9489 0.0783
C ×4 at 0.0813 0.0382 0.7735
C ×4 at 0.9859 0.1326 0.8157
C ×4 at 0.4496 0.6671 0.7930
C ×4 at 0.5721 0.5711 0.8322
N ×4 at 0.4414 0.0203 0.0131
N ×4 at 0.0197 0.1500 0.9400
N ×4 at 0.9379 0.2308 0.9904
N ×4 at 0.6255 0.5509 0.9553
N ×4 at 0.7326 0.4568 0.9999
N ×4 at 0.2752 0.3477 0.7317
O ×4 at 0.1750 0.9805 0.8581
O ×4 at 0.0567 0.0218 0.6570
O ×4 at 0.8853 0.1825 0.7373
O ×4 at 0.3809 0.6649 0.6783
O ×4 at 0.4243 0.7382 0.8774
O ×4 at 0.6123 0.5153 0.7507
O ×4 at 0.3864 0.3479 0.8159
O ×4 at 0.1718 0.3478 0.7597
O ×4 at 0.2708 0.3465 0.6177
Volume 263.9 Å³ per formula unit, formation energy −0.590 eV/atom


# Crystal structures (computed, machine-learned potential, ±1.2 kcal/mol per atom)

### LiFe2O2F3
Space group Cm (No. 8), 32 atoms in the conventional cell
Cell: a = 9.752 Å, b = 3.768 Å, c = 9.880 Å, β = 91.50 °
Li ×2 at 0.8107 0.5000 0.7341; neighbours 5 F at 1.85–2.09 Å
Li ×2 at 0.6382 0.0000 0.5776; neighbours 5 F at 1.85–2.11 Å
Fe ×2 at 0.8577 0.5000 0.4411; neighbours 3 F at 1.92–1.99 Å, 3 O at 1.93–2.14 Å
Fe ×2 at 0.8687 0.5000 0.0793; neighbours 4 O at 1.83–1.98 Å, 2 F at 2.07–2.42 Å
Fe ×2 at 0.6998 0.0000 0.2534; neighbours 5 O at 1.94–2.21 Å, 1 F at 1.96 Å
Fe ×2 at 0.6392 0.0000 0.9437; neighbours 4 F at 1.91–1.98 Å, 2 O at 1.92–2.00 Å
O ×2 at 0.7618 0.5000 0.2442; neighbours 4 Fe at 1.96–2.14 Å
O ×2 at 0.5538 0.0000 0.1164; neighbours 3 Fe at 1.83–1.94 Å
O ×2 at 0.8100 0.0000 0.0602; neighbours 4 Fe at 1.98–2.21 Å
O ×2 at 0.8260 0.0000 0.4104; neighbours 3 Fe at 1.93–1.95 Å
F ×2 at 0.9430 0.5000 0.8853; neighbours 1 Li at 1.95 Å, 2 Fe at 1.98–2.07 Å
F ×2 at 0.6969 0.5000 0.5616; neighbours 3 Li at 1.98–2.01 Å, 1 Fe at 1.99 Å
F ×2 at 0.9530 0.5000 0.6141; neighbours 2 Li at 1.85 Å, 1 Fe at 1.92 Å
F ×2 at 0.6672 0.5000 0.9313; neighbours 3 Fe at 1.91–2.42 Å
F ×2 at 0.7243 0.0000 0.7668; neighbours 1 Fe at 1.95 Å, 3 Li at 2.03–2.09 Å
F ×2 at 0.5495 0.0000 0.3806; neighbours 2 Fe at 1.96–1.98 Å, 1 Li at 2.11 Å
Volume 90.7 Å³ per formula unit, formation energy -430 kcal/mol

---

### LiCuP3O9
____________

With matches taking place on three courts simultaneously, each team played six others in a round robin format. Points were awarded for wins and draws then added up to give the final results.

In the morning session, one team won all their games to win top place medals.

The winning morning team.

Well done to Grace MacMaster, Lundavra; Kaye Halewood, Banavie; Xavier Alvarex-Landesa and Robin Anderson, Bun-Sgoil Ghàidhlig Loch Abar; and Sienna MaCallum and Rhiannon Cooper, Invergarry, managed by S6 pupil Martha Nobel.

The winning team and coach from the afternoon session. Photograph: Iain Ferguson,

In the afternoon, an unbeaten run was achieved by the team of Ellie O’Donnell, Jai McDonald and Chase Watson, Caol; Lana Sriprom, Inverlochy; and Lexi Johnstone, Spean Bridge, under the guidance of team coach for the day Archie MacNiven.

Active Schools co-ordinator Bridget Thomas commented: “It’s great to see so many primary and secondary pupils enjoying themselves, taking part in sport and working together. The high school pupils were instrumental in the success of this festival and many others throughout the year.

“Thanks also go to Lochaber High School PE department for the use of the hall and its on-going support.”

Action under the basket.. Photograph: Iain Ferguson,

Featured image: Defensive action required to stop an attacking player from scoring. Photograph: Iain Ferguson, NO_PrimariesBasketball_23_AfternoonAction 04